Charlie Hebdo: Why the West has 'fallen out of faith' with free speech
European countries have increasingly tightened restrictions on speech

In the week since Islamic radicals killed 12 people at the offices of French satirical newspaper Charlie Hebdo, there have been solidarity marches, vocal commitments to democratic ideals — and, according to free-speech advocates, a lot of hypocrisy.
A number of influential people, including British novelist Salman Rushdie, himself the target of Muslim extremists once, are warning that a fear of Islamic radicalism is leading many Western countries to waver in their commitment to free expression.
But other prominent opinion leaders, including Pope Francis and a number of British newspaper editors, say that the Charlie Hebdo incident demonstrates there are no absolutes when it comes to free speech, and that enforcing some sort of mutual respect, particularly of religion, is key to the success of multicultural societies.
You might expect such diverging opinions in liberal democracies, but overall, "the West seems to have gradually fallen out of faith with free speech," says Jonathan Turley, a law professor at George Washington University and frequent commentator on issues around freedom of expression.
- More state power, not free speech, the likeliest we-are-Charlie result: Neil Macdonald
- France even more fractured after the Charlie Hebdo rampage: Don Murray
Turley points out that while French leaders pledged their commitment to free speech in light of the Charlie Hebdo massacre, the government has ordered prosecutors around the country to crack down on hate speech, anti-Semitism and comments that "defend or glorify terrorism."

On Wednesday, French police announced that 54 people had been arrested for such comments since the Paris attacks, including controversial French comedian Dieudonne, who wrote a Facebook post claiming "I feel like Charlie Coulibaly," a reference to both the "I am Charlie" movement and Amedy Coulibaly, the man who killed four people in a Jewish deli on Jan. 9.
Turley says the measures France has taken in the last week are only the most recent examples of a gradual tightening of free speech in Europe, which has long touted its commitment to free expression.
"Free speech once defined Western civilization," Turley says, which is why "it's interesting to see this trend where governments now see free speech as an annoyance or even a public danger."
Right to speak
Free speech is generally understood to be any communication that doesn't libel or lead to the physical harm of another individual.
But it's the latter principle that is causing problems for many Western countries, Turley says, because what is viewed as valid criticism — of a religion, for example — can be viewed as hate speech by others.
Turley believes government should not be in the business of judging that fine line.
Salman Rushdie, who was the subject of a death threat by the supreme leader of Iran after the publication of The Satanic Verses, his 1988 novel about the prophet Muhammed, echoed this sentiment on Wednesday after a speech at the University of Vermont in Burlington.

(a data listing from elsewhere)
# Relaxed crystal structures (calculated, from a machine-learned potential, ±1.5 kcal/mol per atom)

PuTcB2
Space group Pnma (No. 62), 16 atoms in the conventional cell
Cell: a = 5.826 Å, b = 5.346 Å, c = 6.389 Å
Pu ×4 at 0.0045 0.2500 0.6614; neighbours 8 B at 2.63–2.92 Å, 7 Tc at 2.89–3.51 Å, 4 Pu at 3.13–3.38 Å
Tc ×4 at 0.1860 0.2500 0.1845; neighbours 6 B at 2.26–2.29 Å, 7 Pu at 2.89–3.51 Å, 2 Tc at 3.03 Å
B ×8 at 0.3691 0.0811 0.4630; neighbours 2 B at 1.81 Å, 3 Tc at 2.26–2.29 Å, 4 Pu at 2.63–2.92 Å
Volume 49.7 Å³ per formula unit, formation energy -47 kcal/mol

RbB
Space group Fm-3m (No. 225), 8 atoms in the conventional cell
Cell: a = 6.619 Å
Rb ×4 at 0.5000 0.5000 0.5000; neighbours 6 B at 3.31 Å, 12 Rb at 4.68 Å
B ×4 at 0.0000 0.0000 0.0000; neighbours 6 Rb at 3.31 Å
Volume 72.5 Å³ per formula unit, formation energy 96 kcal/mol
Same arrangement of atoms: TmP, NdBi, NdTe, PuBi


Relaxed crystal structure (calculated, from a machine-learned potential, ±1.2 kcal/mol per atom)

### K3Re
Space group Fm-3m (No. 225), 16 atoms in the conventional cell
Cell: a = 8.875 Å
K ×8 at 0.2500 0.7500 0.7500; neighbours 10 K at 3.84–4.44 Å, 4 Re at 3.84 Å
K ×4 at 0.0000 0.0000 0.0000; neighbours 8 K at 3.84 Å
Re ×4 at 0.0000 0.5000 0.0000; neighbours 8 K at 3.84 Å
Volume 174.8 Å³ per formula unit, formation energy 140 kcal/mol
Same arrangement of atoms: K3Mn, Au3Ge, Rb3Pb, Ca3Zn

---

Relaxed crystal structures (±0.05 eV per atom)

BeLa3ScS7
Space group P6_3 (No. 173), 24 atoms in the conventional cell
Cell: a = 10.162 Å, c = 6.043 Å
La ×6 at 0.3935 0.2531 0.7433; neighbours 8 S at 2.77–3.54 Å
Sc ×2 at 0.0000 0.0000 0.5265; neighbours 6 S at 2.55 Å
Be ×2 at 0.6667 0.3333 0.1561; neighbours 4 S at 2.11–2.13 Å
S ×2 at 0.6667 0.3333 0.5046; neighbours 1 Be at 2.11 Å, 3 La at 2.86 Å
S ×6 at 0.5200 0.1124 0.0270; neighbours 1 Be at 2.13 Å, 3 La at 2.77–2.95 Å
S ×6 at 0.2308 0.1487 0.2779; neighbours 2 Sc at 2.55 Å, 4 La at 3.06–3.54 Å
Volume 270.2 Å³ per formula unit, formation energy -26.18 eV per formula unit

SrCa3Zr16P24O96
Space group R-3 (No. 148), 420 atoms in the conventional cell
Cell: a = 17.509 Å, c = 22.819 Å
Sr ×3 at 0.6667 0.3333 0.3333
Ca ×9 at 0.6667 0.8333 0.3333
Zr ×18 at 0.5010 0.0012 0.3587
Zr ×6 at 0.0000 0.0000 0.3598
Zr ×18 at 0.6655 0.8318 0.1853
Zr ×6 at 0.3333 0.6667 0.5155
P ×18 at 0.5046 0.6450 0.2522
P ×18 at 0.0061 0.1473 0.2545
P ×18 at 0.6718 0.9802 0.5858
P ×18 at 0.5050 0.1459 0.2520
O ×18 at 0.5269 0.6038 0.3032
O ×18 at 0.0285 0.1079 0.3064
O ×18 at 0.6918 0.9391 0.6379
O ×18 at 0.5292 0.1106 0.3056
O ×18 at 0.9174 0.0271 0.4069
O ×18 at 0.4161 0.5251 0.4052
O ×18 at 0.7499 0.6907 0.0742
O ×18 at 0.9172 0.5264 0.4074
O ×18 at 0.7550 0.8342 0.2505
O ×18 at 0.2559 0.3355 0.2497
O ×18 at 0.2574 0.8355 0.2498
O ×18 at 0.4236 0.6674 0.5782
O ×18 at 0.9325 0.7634 0.4721
O ×18 at 0.7616 0.9262 0.1366
O ×18 at 0.4332 0.7615 0.4688
O ×18 at 0.9331 0.2626 0.4711
Volume 2019.5 Å³ per formula unit, formation energy -436.70 eV per formula unit

NdNi4B
Space group Imma (No. 74), 72 atoms in the conventional cell
Cell: a = 5.030 Å, b = 6.943 Å, c = 26.117 Å
Nd ×4 at 0.0000 0.2500 0.8309; neighbours 18 Ni at 2.73–3.35 Å, 6 Nd at 3.47–4.92 Å
Nd ×4 at 0.5000 0.2500 0.9914; neighbours 15 Ni at 2.74–3.09 Å, 3 B at 2.90–3.09 Å, 4 Nd at 3.50–4.89 Å
Nd ×4 at 0.5000 0.7500 0.6654; neighbours 12 Ni at 2.88–2.92 Å, 6 B at 2.90–3.10 Å, 2 Nd at 3.47 Å
Back to the article.

"Freedom is indivisible," said Rushdie, citing a quote used by John F. Kennedy and Nelson Mandela.
"You can't slice it up, otherwise it ceases to be freedom. You can dislike Charlie Hedbo," he said. "But the fact that you dislike them has nothing to do with their right to speak."
But as an editorial in London's Guardian newspaper said, "freedom is, or should always be, tempered by responsibility," which is the reason most British newspapers chose not to reprint the Charlie Hebdo cartoons.
Aftermath of the Holocaust
Turley says that countries such as France and Great Britain have historically been quite committed to free speech but introduced more restrictive laws after the Second World War to deal with lingering anti-Semitism and Holocaust denial.
But these laws haven't had the intended effect of stamping out intolerance, he says.
"These laws have made very little difference in terms of the neo-Nazi movement — in fact, they have allowed these movements to thrive on notions of victimization and claims of hypocrisy directed against their governments," says Turley.
In trying to stop the promotion of hate speech, most Western democracies, including Canada, have increased free-speech restrictions in recent years.
Turley says this trend has had a cascading effect where people can claim offense for seemingly innocuous utterances, such as a French blogger who was fined and forced to change the headline for a negative review of a French café, because the restaurant said it was injurious to its business.

Turley's view might be seen as a particularly American take on free speech, and he does note that the U.S. has greater freedom of expression than any other Western nation because free speech is enshrined in the Constitution, which means that governments cannot alter it.
"Otherwise I would expect the United States would clearly go down the path of Europe," says Turley.
Defining hatred
Compared to the U.S., Canada's free-speech laws are relatively restrictive, says lawyer Cara Zwibel, director of the Fundamental Freedoms program at the Canadian Civil Liberties Association.
She says the way the Canadian Charter of Rights and Freedoms has been crafted, "every right and freedom we have is subject to reasonable limits," which leaves an opening for governments and human rights commissions to set out what that means.
Section 319 of the Criminal Code sets out penalties from a fine to two years in prison for promoting hatred against an identifiable group.
Zwibel says that the notion of promoting hatred is "very subjective and hard to define, and doesn't really set a clear standard for what you can and can't publish."
But Canadian law can also be seen as a model for how to entrench respect in free speech law, says Erna Paris, an award-winning author who has written extensively on international law.
When it comes to challenges to free expression, she says, Canadian courts typically don't deliver sweeping edicts, but rather assess them on a case-by-case basis.
She cites a recent Supreme Court decision regarding the ability of Muslim women to testify in court while wearing a veil. The top court ruled that lower courts have the discretion to allow or not allow the practice, depending on the individual case.
As Western societies become increasingly multicultural, "we just have to be prepared to be respectful in terms of minority groups," says Paris.
"History is just filled with examples, incremental discrimination against minorities that over time becomes something violent, such as we've seen in France last week."
Cautionary tales
Paris is releasing a 20th-anniversary edition of her book From Tolerance to Tyranny: A Cautionary Tale from Fifteenth Century Spain, which looks at how a society in which Christians, Jews and Muslims lived together in peace for hundreds of years deteriorated into the recrimination and bloodshed of the Spanish Inquisition.
She says the lessons from that period still resonate today, because what causes open, pluralist societies to become intolerant is "the exclusion of minorities through various means — the most important of which is propaganda."
As for Charlie Hebdo, Paris says that in France, there ought to be greater concern around cartoons or editorials that ridicule Islam.
Unlike Christians, who are the majority and "don't have to question their right to belong in that society," Paris says Muslims have never been properly integrated in France, and as a result are a marginalized minority.
"People who are in the business of satire are also citizens," says Paris.
And while she says that hate laws should not be enacted out of a fear of enraging a violence-prone minority, "we should take action based on our responsibility to one another as citizens of multi-ethnic, multicultural societies."